
US: Kansas legislature passes budget slashing education

What follows is a table of results that someone left in the piece.
+++
Effects of one substituent (computed, isolated molecules, 298.15 K, from a machine-learned potential, ±0.02 eV)

**Bond dissociation enthalpy**

| substituent | molecule | product | bond dissociation enthalpy (eV) |
| --- | --- | --- | --- |
| vinyl | C=CCC(=O)Nc1cccc(N(C)C)c1 | [CH2]C=C + CN(C)c1cccc(N[C]=O)c1 | 3.168 |
| ethynyl | C#CCC(=O)Nc1cccc(N(C)C)c1 | C#C[CH2] + CN(C)c1cccc(N[C]=O)c1 | 3.330 |
| formyl | CN(C)c1cccc(NC(=O)CC=O)c1 | CN(C)c1cccc(N[C]=O)c1 + [CH2]C=O | 3.490 |
| methylthio | CSCC(=O)Nc1cccc(N(C)C)c1 | [CH2]SC + CN(C)c1cccc(N[C]=O)c1 | 3.527 |
| dimethylamino | CN(C)CC(=O)Nc1cccc(N(C)C)c1 | [CH2]N(C)C + CN(C)c1cccc(N[C]=O)c1 | 3.543 |
| amino | CN(C)c1cccc(NC(=O)CN)c1 | CN(C)c1cccc(N[C]=O)c1 + [CH2]N | 3.577 |
| carboxy | CN(C)c1cccc(NC(=O)CC(=O)O)c1 | CN(C)c1cccc(N[C]=O)c1 + [CH2]C(=O)O | 3.630 |
| methoxycarbonyl | COC(=O)CC(=O)Nc1cccc(N(C)C)c1 | [CH2]C(=O)OC + CN(C)c1cccc(N[C]=O)c1 | 3.654 |
| nitro | CN(C)c1cccc(NC(=O)C[N+](=O)[O-])c1 | CN(C)c1cccc(N[C]=O)c1 + [CH2][N+](=O)[O-] | 3.683 |
| methoxy | COCC(=O)Nc1cccc(N(C)C)c1 | [CH2]OC + CN(C)c1cccc(N[C]=O)c1 | 3.691 |
| hydroxy | CN(C)c1cccc(NC(=O)CO)c1 | CN(C)c1cccc(N[C]=O)c1 + [CH2]O | 3.701 |
| bromo | CN(C)c1cccc(NC(=O)CBr)c1 | CN(C)c1cccc(N[C]=O)c1 + [CH2]Br | 3.731 |
| carbamoyl | CN(C)c1cccc(NC(=O)CC(N)=O)c1 | CN(C)c1cccc(N[C]=O)c1 + [CH2]C(N)=O | 3.736 |
| methyl | CCC(=O)Nc1cccc(N(C)C)c1 | [CH2]C + CN(C)c1cccc(N[C]=O)c1 | 3.757 |
| trifluoromethyl | CN(C)c1cccc(NC(=O)CC(F)(F)F)c1 | CN(C)c1cccc(N[C]=O)c1 + [CH2]C(F)(F)F | 3.784 |
| tert-butyl | CN(C)c1cccc(NC(=O)CC(C)(C)C)c1 | CN(C)c1cccc(N[C]=O)c1 + [CH2]C(C)(C)C | 3.792 |
| H | CC(=O)Nc1cccc(N(C)C)c1 | [CH3] + CN(C)c1cccc(N[C]=O)c1 | 3.795 |
| isopropyl | CC(C)CC(=O)Nc1cccc(N(C)C)c1 | [CH2]C(C)C + CN(C)c1cccc(N[C]=O)c1 | 3.807 |
| fluoro | CN(C)c1cccc(NC(=O)CF)c1 | CN(C)c1cccc(N[C]=O)c1 + [CH2]F | 3.846 |
| hydroxymethyl | CN(C)c1cccc(NC(=O)CCO)c1 | CN(C)c1cccc(N[C]=O)c1 + [CH2]CO | 3.904 |

| substituent | molecule | product | bond dissociation enthalpy (eV) |
| --- | --- | --- | --- |
| dimethylamino | CC(C)c1cccc(N(C)C)c1 | CC(C)c1c[c]cc(N(C)C)c1 + [H] | 4.855 |
| tert-butyl | CC(C)c1cccc(C(C)(C)C)c1 | CC(C)c1c[c]cc(C(C)(C)C)c1 + [H] | 4.862 |
| methoxy | COc1cccc(C(C)C)c1 | COc1c[c]cc(C(C)C)c1 + [H] | 4.865 |
| methyl | Cc1cccc(C(C)C)c1 | Cc1c[c]cc(C(C)C)c1 + [H] | 4.867 |
| cyclopropyl | CC(C)c1cccc(C2CC2)c1 | CC(C)c1c[c]cc(C2CC2)c1 + [H] | 4.867 |
| isopropenyl | C=C(C)c1cccc(C(C)C)c1 | C=C(C)c1c[c]cc(C(C)C)c1 + [H] | 4.870 |
| H | CC(C)c1ccccc1 | CC(C)c1c[c]ccc1 + [H] | 4.872 |
| mercapto | CC(C)c1cccc(S)c1 | CC(C)c1c[c]cc(S)c1 + [H] | 4.872 |
| 2-hydroxyethyl | CC(C)c1cccc(CCO)c1 | CC(C)c1c[c]cc(CCO)c1 + [H] | 4.874 |
| phenyl | CC(C)c1cccc(-c2ccccc2)c1 | CC(C)c1c[c]cc(-c2ccccc2)c1 + [H] | 4.875 |
| hydroxy | CC(C)c1cccc(O)c1 | CC(C)c1c[c]cc(O)c1 + [H] | 4.876 |
| bromo | CC(C)c1cccc(Br)c1 | CC(C)c1c[c]cc(Br)c1 + [H] | 4.882 |
| chloro | CC(C)c1cccc(Cl)c1 | CC(C)c1c[c]cc(Cl)c1 + [H] | 4.886 |
| acetoxy | CC(=O)Oc1cccc(C(C)C)c1 | CC(=O)Oc1c[c]cc(C(C)C)c1 + [H] | 4.891 |
| cyano | CC(C)c1cccc(C#N)c1 | CC(C)c1c[c]cc(C#N)c1 + [H] | 4.906 |

**Proton affinity**

| substituent | molecule | product | proton affinity (eV) |
| --- | --- | --- | --- |
| fluoro | O=CC(=O)CF | O=CC(=[OH+])CF | 7.579 |
| chloro | O=CC(=O)CCl | O=CC(=[OH+])CCl | 7.681 |
| H | CC(=O)C=O | CC(=[OH+])C=O | 7.899 |
| hydroxy | O=CC(=O)CO | O=CC(=[OH+])CO | 7.906 |
| ethynyl | C#CCC(=O)C=O | C#CCC(=[OH+])C=O | 7.932 |
+++

The Kansas state legislature passed a budget plan on Sunday that forces workers and youth to pay for the state's budget shortfall. The proposal comes after repeated cuts to business taxes and to programs upon which working class Kansans rely.

The plan will gouge the state’s universities, colleges, and community colleges of tens of millions of dollars. The University of Kansas Lawrence campus will lose over $5 million, and the KU Medical Center will lose $8 million. Kansas State University will take a hit of over $6 million. Overall, state funding for higher education has fallen to $763 million this year from $829 million in 2008—a reduction of about 8 percent.

The assault on the living conditions of the working class comes hand-in-hand with bipartisan giveaways to the financial elite. In 2012, Kansas slashed the top two individual income tax rates and rates for corporations. It also exempted all pass-through business income, becoming the first state to do so. The 2012 plan included provisions to eliminate food sales tax rebates, homestead property tax refunds, and child tax credits for the poor and working class.

The tax cuts and this year's revenue cuts amount to a massive transfer of wealth from the working class to the ruling class, orchestrated by the two big business parties, headed by Republican Governor Sam Brownback. Democrats, while vastly outnumbered in both the Kansas House and Senate, are agreed on the need for cuts and are implementing similar measures in states throughout the country.

Indebted and cash strapped youth are expected to make up for the cuts. State data show that tuition has increased 37 percent at the University of Kansas from 2008 to 2013. Kansas State tuition rose about 30 percent. Far from an isolated incident, the situation in Kansas is part of a nationwide effort to transform American post-secondary education into a system exclusively available for the rich.

The government is preparing a wider onslaught on the social rights of the working class, which will lead to more misery for the working class in future years. An estimate by Brownback’s budget division shows that Kansas will burn through all its cash reserves and will cut $64 million in 2014 if no tax policy changes are approved. That amount will balloon to $545 million in cuts in 2015.

On May 28, Democrats and Republicans in the state House rejected Brownback’s proposal to extend a temporary six-tenths of a cent sales tax hike that is slated to expire in July. The sales tax hike was to reduce cuts to education funding as well as reduce and eventually eliminate personal income tax.

Pasted in at this point: numbers from a calculation
=====
Reaction thermochemistry (computed, gas phase, 298.15 K, ±0.02 eV)

reaction: heat of reaction (eV), ΔG (eV), log10 K
- O=NOC=CCc1ccccc1 + Br -> O=NOC(Br)CCc1ccccc1: -0.761, -0.269, 4.5
- O=P(O)(O)C=CBr + Br -> O=P(O)(O)C(Br)CBr: -0.620, -0.138, 2.3
- O=S(=O)(O)OC=CCl + O -> O=S(=O)(O)O + OC=CCl: -0.189, -0.223, 3.8
=====
(end of the data)

In other words, the legislature was divided as to whether to force the working class to bear the burden of paying for higher education through a regressive sales tax, or whether to slash higher education altogether while continuing to drastically increase tuition costs. The legislature opted for the latter, and Brownback is expected to pass or veto the measure in the coming days.

Kansas’ spending cuts and taxation reductions for the wealthy correspond to an increase in the social needs of the majority of the state’s population. A Census Bureau study that included data through 2011 found that the average Kansas household had lost approximately $7,000 in real income over the past decade, and that the poverty rate had increased. The number of children in high poverty areas tripled between 2000 and 2010. Conditions have undoubtedly worsened since then.

Even the state’s wealthiest county, Johnson County, among the most affluent in the United States, has been affected. More than 12 percent of Johnson County children ages five and younger lived below the poverty line in 2011, a figure up from 4.5 percent in 2008. More than 23,000 pupils in the county’s public schools qualified for free or reduced-price lunches in the 2012-13 school year—triple the number from a decade ago